How your location affects your insurance rates
How location impacts home and auto insurance rates
Moving can be a pretty big change. But did you know that it could also mean a change in your insurance premium? There are a number of factors that go into your insurance rates – including where you live. You could live in one neighborhood and move to a new area, city or province and your home and auto rates could end up being completely different. Here are a few reasons why your insurance rates could change due to a move.

How your location impacts your insurance rates

  • Age of your area (and home). If you live in an older area, it can have inadequate sewage systems, which could mean your home is at a greater risk for sewer backup. Plus, older homes, such as heritage properties, with out-of-date wiring and plumbing can also make it more likely that a fire or flood could happen in your home.
  • Proximity to other buildings. Your insurer looks at more than just if you’re moving into a detached, semi-detached, or row home. How far away your house is from neighbouring properties can impact how much you pay for coverage. Why? Because homes with less space between them can be exposed to more risk. For example, if a fire took place at your neighbour’s house, the closer your houses are, the more likely the fire could spread.
  • Fire services. This is about more than how far your house is from the nearest fire hydrant. When it comes to home insurance, the type of fire services in your area, such as if they are volunteer, is considered. Depending on how your area is serviced, it could impact your home premium. This is because when a fire happens, the longer the response time, the more damage that could be caused.

What follows is a table of results that someone left in the text.
____________
**Calculated enthalpies of isomers (isolated molecules, 298.15 K)**

C11H11F3N4O2S (±0.9 kcal/mol):

| isomer | enthalpy above the lowest of these (kcal/mol) |
| --- | --- |
| CSc1c(OCOC(F)(F)F)c(CN)cc2nncnc12 | 14.5 |
| CNc1ccc(C(F)(F)F)c(S(=O)(=O)Nc2cc[nH]n2)c1 | 0.0 |
| C/C(=C/C[C@H](Oc1cc[nH]c1)OC(F)(F)F)c1nnns1 | 30.2 |

C8H15NO (±0.5 kcal/mol):

| isomer | enthalpy above the lowest of these (kcal/mol) |
| --- | --- |
| C1COC[C@H]2CCN[C@@H]2C1 | 16.3 |
| CO[C@]12CC[C@H]1CCCN2 | 25.4 |
| CC(C)(C)C/C=N/CC=O | 17.4 |
| C=C(C)C/C(COC)=N\C | 39.4 |
| C#CC[C@](N)(O)CC(C)C | 33.7 |
| C=CCCCCCC(N)=O | 0.0 |

C7H14S (±0.4 kcal/mol):

| isomer | enthalpy above the lowest of these (kcal/mol) |
| --- | --- |
| C[C@H](S)CCC1CC1 | 27.3 |
| CCC(=S)CC(C)C | 15.6 |
| CS[C@H](C)CC1CC1 | 29.4 |
| C[C@H]1CCCC[C@@H]1S | 0.0 |
| CSCCCC1CC1 | 31.0 |
____________

  • Crime rates. When determining rates, insurers review the past claims of different areas to help predict the likelihood of future losses. If, for example, theft or vandalism is known in your area, you might expect to pay higher premiums. However, it’s important to take proactive steps to improve your home security and to prevent car theft – it could help to lower the chance that you need to make a claim.
  • Traffic patterns. The more cars on the road and the greater the number of intersections, the higher the chance of a collision. This is why you’ll typically find higher auto insurance rates in highly-populated urban areas.
Did you know? Initial steps have been taken in Ontario to try to prevent insurers from using postal codes as a factor in car insurance prices.* At this time, however, your location can still be used in calculating your auto premium.
  • Environmental considerations. Across the country, different provinces experience different weather patterns and events. For example, hail is a familiar problem in Alberta, while B.C. is more prone to earthquakes. Other events like wildfires can also occur more often in one area than another. If you live in a place that is prone to a potentially damaging weather event, your home premium may be higher. Learn what natural disasters are common in your province.
  • Likelihood of flooding. Similar to environmental considerations, proximity to bodies of water that can cause flooding is another variable that can affect your insurance. How prone your area is to flooding could impact your eligibility for certain coverages (such as overland water coverage) or how much they cost.
  • Regulatory differences. Insurance is regulated at the provincial level, which means there can be different rules in place for Ontario compared to Quebec or Alberta or any other province. Each insurer has to file their rates (in other words, have their rates approved) by the regulatory bodies in the provinces they serve. The more regulated the province, the less flexibility there is on pricing.

Although location does impact your premium for both home and auto insurance, it’s not the only variable at play. From the characteristics of your home (such as heating) to your driving history, your decisions and actions can also help to influence how much you pay for coverage. And remember, there are always steps you can take to help you save on your insurance.

Find out how easy home and auto insurance can be. Ontario MPPs aim to stop auto insurers from charging based on postal codes